== Input ==
~~~
Vibrations, computed (gas phase, harmonic)

**N#C[C@@]1(Cl)C[C@@H](S(=O)(=O)C/C=N\[C@H]2Cc3n[nH]nc3N2)N1, C10H12ClN7O2S**

Frequencies (harmonic, cm-1): 26, 34, 54, 61, 64, 82, 117, 133, 141, 167, 185, 201, 236, 246, 279, 293, 307, 333, 358, 380, 410, 416, 453, 457, 492, 494, 532, 536, 564, 582, 608, 647, 673, 711, 738, 747, 773, 778, 809, 835, 855, 877, 945, 965, 976, 989, 1021, 1033, 1041, 1054, 1079, 1094, 1096, 1138, 1143, 1159, 1167, 1180, 1194, 1202, 1233, 1256, 1262, 1276, 1281, 1315, 1332, 1376, 1380, 1388, 1398, 1418, 1430, 1454, 1480, 1482, 1499, 1570, 1633, 1700, 2296, 2975, 3050, 3053, 3065, 3116, 3120, 3123, 3155, 3197, 3555, 3564, 3703
Zero-point energy: 152.0 kcal/mol
Entropy at 298.15 K (vibrations below 60 cm^-1 counted as 60): 598.0 J/(mol K)
Rotational constants (GHz): 0.403, 0.165, 0.130

**N#C[C@@]1(Cl)C[C@@H]1NCc1ccccn1, C10H10ClN3**

Frequencies (harmonic, cm-1): 21, 27, 56, 94, 114, 160, 199, 251, 274, 323, 363, 408, 463, 478, 507, 523, 559, 566, 628, 638, 750, 766, 769, 816, 859, 901, 907, 928, 974, 988, 1012, 1014, 1016, 1068, 1081, 1100, 1134, 1138, 1166, 1190, 1217, 1247, 1266, 1270, 1289, 1332, 1378, 1422, 1470, 1474, 1488, 1506, 1510, 1621, 1641, 2288, 3054, 3094, 3105, 3156, 3174, 3188, 3201, 3215, 3259, 3525
Zero-point energy: 116.7 kcal/mol
Entropy at 298.15 K (vibrations below 60 cm^-1 counted as 60): 471.9 J/(mol K)
Rotational constants (GHz): 1.137, 0.348, 0.323

* * *

# Conformers, computed (gas phase, atoms numbered as in the SMILES, hydrogens last, machine-learned potential, ±0.4 kJ/mol)

## CC(=O)OCSSCF

conformer,shape,energy above the lowest (kJ/mol)
1,C1-C2-O4-C5 -175°; C2-O4-C5-S6 75°; O4-C5-S6-S7 72°; C5-S6-S7-C8 -95°; S6-S7-C8-F9 79°,0.00
2,C1-C2-O4-C5 -177°; C2-O4-C5-S6 77°; O4-C5-S6-S7 80°; C5-S6-S7-C8 86°; S6-S7-C8-F9 -74°,0.36
3,C1-C2-O4-C5 -177°; C2-O4-C5-S6 84°; O4-C5-S6-S7 -120°; C5-S6-S7-C8 96°; S6-S7-C8-F9 75°,4.96
4,C1-C2-O4-C5 -175°; C2-O4-C5-S6 102°; O4-C5-S6-S7 -51°; C5-S6-S7-C8 -78°; S6-S7-C8-F9 -74°,5.82
5,C1-C2-O4-C5 -177°; C2-O4-C5-S6 -180°; O4-C5-S6-S7 -73°; C5-S6-S7-C8 -87°; S6-S7-C8-F9 75°,7.17

## CC(=O)OCSSCN(C)C

conformer,shape,energy above the lowest (kJ/mol)
1,C1-C2-O4-C5 -176°; C2-O4-C5-S6 81°; O4-C5-S6-S7 74°; C5-S6-S7-C8 -89°; S6-S7-C8-N9 -91°,0.00
2,C1-C2-O4-C5 -180°; C2-O4-C5-S6 -180°; O4-C5-S6-S7 -72°; C5-S6-S7-C8 89°; S6-S7-C8-N9 94°,4.14
3,C1-C2-O4-C5 -177°; C2-O4-C5-S6 78°; O4-C5-S6-S7 76°; C5-S6-S7-C8 95°; S6-S7-C8-N9 90°,4.33
4,C1-C2-O4-C5 176°; C2-O4-C5-S6 -78°; O4-C5-S6-S7 -75°; C5-S6-S7-C8 -85°; S6-S7-C8-N9 72°,5.18
5,C1-C2-O4-C5 178°; C2-O4-C5-S6 -79°; O4-C5-S6-S7 -83°; C5-S6-S7-C8 88°; S6-S7-C8-N9 -129°,5.21

## CC(=O)OCSSCO

conformer,shape,energy above the lowest (kJ/mol)
1,C1-C2-O4-C5 177°; C2-O4-C5-S6 -105°; O4-C5-S6-S7 60°; C5-S6-S7-C8 80°; S6-S7-C8-O9 -61°; hydrogen bond O9-H···O3 1.96 Å,0.00
2,C1-C2-O4-C5 176°; C2-O4-C5-S6 176°; O4-C5-S6-S7 76°; C5-S6-S7-C8 -89°; S6-S7-C8-O9 79°,3.46
3,C1-C2-O4-C5 -176°; C2-O4-C5-S6 79°; O4-C5-S6-S7 75°; C5-S6-S7-C8 84°; S6-S7-C8-O9 -73°,11.81
4,C1-C2-O4-C5 -173°; C2-O4-C5-S6 103°; O4-C5-S6-S7 -53°; C5-S6-S7-C8 -79°; S6-S7-C8-O9 -60°,11.81
5,C1-C2-O4-C5 -178°; C2-O4-C5-S6 -176°; O4-C5-S6-S7 -73°; C5-S6-S7-C8 86°; S6-S7-C8-O9 60°,13.49
~~~

== To do ==
Write out the material above again, unchanged.

== Result ==
Vibrations, computed (gas phase, harmonic)

**N#C[C@@]1(Cl)C[C@@H](S(=O)(=O)C/C=N\[C@H]2Cc3n[nH]nc3N2)N1, C10H12ClN7O2S**

Frequencies (harmonic, cm-1): 26, 34, 54, 61, 64, 82, 117, 133, 141, 167, 185, 201, 236, 246, 279, 293, 307, 333, 358, 380, 410, 416, 453, 457, 492, 494, 532, 536, 564, 582, 608, 647, 673, 711, 738, 747, 773, 778, 809, 835, 855, 877, 945, 965, 976, 989, 1021, 1033, 1041, 1054, 1079, 1094, 1096, 1138, 1143, 1159, 1167, 1180, 1194, 1202, 1233, 1256, 1262, 1276, 1281, 1315, 1332, 1376, 1380, 1388, 1398, 1418, 1430, 1454, 1480, 1482, 1499, 1570, 1633, 1700, 2296, 2975, 3050, 3053, 3065, 3116, 3120, 3123, 3155, 3197, 3555, 3564, 3703
Zero-point energy: 152.0 kcal/mol
Entropy at 298.15 K (vibrations below 60 cm^-1 counted as 60): 598.0 J/(mol K)
Rotational constants (GHz): 0.403, 0.165, 0.130

**N#C[C@@]1(Cl)C[C@@H]1NCc1ccccn1, C10H10ClN3**

Frequencies (harmonic, cm-1): 21, 27, 56, 94, 114, 160, 199, 251, 274, 323, 363, 408, 463, 478, 507, 523, 559, 566, 628, 638, 750, 766, 769, 816, 859, 901, 907, 928, 974, 988, 1012, 1014, 1016, 1068, 1081, 1100, 1134, 1138, 1166, 1190, 1217, 1247, 1266, 1270, 1289, 1332, 1378, 1422, 1470, 1474, 1488, 1506, 1510, 1621, 1641, 2288, 3054, 3094, 3105, 3156, 3174, 3188, 3201, 3215, 3259, 3525
Zero-point energy: 116.7 kcal/mol
Entropy at 298.15 K (vibrations below 60 cm^-1 counted as 60): 471.9 J/(mol K)
Rotational constants (GHz): 1.137, 0.348, 0.323

* * *

# Conformers, computed (gas phase, atoms numbered as in the SMILES, hydrogens last, machine-learned potential, ±0.4 kJ/mol)

## CC(=O)OCSSCF

conformer,shape,energy above the lowest (kJ/mol)
1,C1-C2-O4-C5 -175°; C2-O4-C5-S6 75°; O4-C5-S6-S7 72°; C5-S6-S7-C8 -95°; S6-S7-C8-F9 79°,0.00
2,C1-C2-O4-C5 -177°; C2-O4-C5-S6 77°; O4-C5-S6-S7 80°; C5-S6-S7-C8 86°; S6-S7-C8-F9 -74°,0.36
3,C1-C2-O4-C5 -177°; C2-O4-C5-S6 84°; O4-C5-S6-S7 -120°; C5-S6-S7-C8 96°; S6-S7-C8-F9 75°,4.96
4,C1-C2-O4-C5 -175°; C2-O4-C5-S6 102°; O4-C5-S6-S7 -51°; C5-S6-S7-C8 -78°; S6-S7-C8-F9 -74°,5.82
5,C1-C2-O4-C5 -177°; C2-O4-C5-S6 -180°; O4-C5-S6-S7 -73°; C5-S6-S7-C8 -87°; S6-S7-C8-F9 75°,7.17

## CC(=O)OCSSCN(C)C

conformer,shape,energy above the lowest (kJ/mol)
1,C1-C2-O4-C5 -176°; C2-O4-C5-S6 81°; O4-C5-S6-S7 74°; C5-S6-S7-C8 -89°; S6-S7-C8-N9 -91°,0.00
2,C1-C2-O4-C5 -180°; C2-O4-C5-S6 -180°; O4-C5-S6-S7 -72°; C5-S6-S7-C8 89°; S6-S7-C8-N9 94°,4.14
3,C1-C2-O4-C5 -177°; C2-O4-C5-S6 78°; O4-C5-S6-S7 76°; C5-S6-S7-C8 95°; S6-S7-C8-N9 90°,4.33
4,C1-C2-O4-C5 176°; C2-O4-C5-S6 -78°; O4-C5-S6-S7 -75°; C5-S6-S7-C8 -85°; S6-S7-C8-N9 72°,5.18
5,C1-C2-O4-C5 178°; C2-O4-C5-S6 -79°; O4-C5-S6-S7 -83°; C5-S6-S7-C8 88°; S6-S7-C8-N9 -129°,5.21

## CC(=O)OCSSCO

conformer,shape,energy above the lowest (kJ/mol)
1,C1-C2-O4-C5 177°; C2-O4-C5-S6 -105°; O4-C5-S6-S7 60°; C5-S6-S7-C8 80°; S6-S7-C8-O9 -61°; hydrogen bond O9-H···O3 1.96 Å,0.00
2,C1-C2-O4-C5 176°; C2-O4-C5-S6 176°; O4-C5-S6-S7 76°; C5-S6-S7-C8 -89°; S6-S7-C8-O9 79°,3.46
3,C1-C2-O4-C5 -176°; C2-O4-C5-S6 79°; O4-C5-S6-S7 75°; C5-S6-S7-C8 84°; S6-S7-C8-O9 -73°,11.81
4,C1-C2-O4-C5 -173°; C2-O4-C5-S6 103°; O4-C5-S6-S7 -53°; C5-S6-S7-C8 -79°; S6-S7-C8-O9 -60°,11.81
5,C1-C2-O4-C5 -178°; C2-O4-C5-S6 -176°; O4-C5-S6-S7 -73°; C5-S6-S7-C8 86°; S6-S7-C8-O9 60°,13.49

Weeping with Those Who Weep – The Importance of the Church after a Miscarriage


Last summer, Rev. Tish Warren contacted Anglicans for Life. Talking with clergy is nothing new in this office, but what she wanted to discuss was deeply painful and personal. She had lost her 14-week old son in a miscarriage and wanted to claim his remains from the hospital and honor his short life. Could we help? AFL


Last summer, Rev. Tish Warren contacted Anglicans for Life. Talking with clergy is nothing new in this office, but what she wanted to discuss was deeply painful and personal. She had lost her 14-week old son in a miscarriage and wanted to claim his remains from the hospital and honor his short life. Could we help? AFL President Georgette Forney called her back and began helping her and her husband with the process of obtaining his remains, contacting a funeral home, and grieving. Rev. Warren shared about her experience in an article in Christianity Today and how important it was for both she and her family that AFL and her church could help them honor his life.

But Rev. Warren’s smiscarriage blog posttory also begs the question—how do we as the Church respond to a couple who have experienced miscarriage? We are very good at celebrating the birth of babies, but how often have you seen your church honor the life of a child lost to miscarriage? Not often, I suspect.
And this is a shame, because miscarriage is much more common than we think it is. Although estimates vary, 1 in 4 recognized pregnancies, defined as when women are aware that they are pregnant, end in miscarriage, and 75% of those are in the first trimester. So the question becomes not if you know someone, but how many women and men you know that have experienced one or more miscarriages.

In addition to not being aware of how common it is, people also struggle to know what to say after a friend or family member experiences a miscarriage. Either they will avoid the topic or provide some unhelpful platitudes (the last resource is not from a Christian website, but does provide some helpful guidelines on what not to say to someone who has experienced a miscarriage). Because, let’s be honest, it is much easier to talk about babies and pregnancy and much more difficult to talk about the grief of losing a child. People in the Church usually aren’t intentionally unkind or dismissive. They just aren’t sure what to say.

So a combination of our natural awkwardness about the topic, fear of causing hurt, and lack of awareness of the commonness of miscarriage unfortunately results in something worse than well-meant but badly delivered clichés—silence. Are you struggling to think of more than a small handful of people you know who have experienced miscarriage? There is definitely a reason for that. I have known a few couples in my church to have experienced a miscarriage, but what I remember most are the whispered conversations and sad headshakes directed at shaken, grieving couples. I suspect many women and men who experience miscarriage would rather not be objects of distant pity or unhelpful scrutiny.

And I want to be clear here. Not everyone grieves the same way, and not all couples need or want their loss to be grieved openly. Some would prefer to keep the news of the pregnancy and miscarriage within a small circle of family and friends. But when we create an atmosphere, especially in our churches, in which expressing grief over miscarriage is somehow not allowed or frowned upon, we have failed as the Church. We are told in Romans 12:15 to rejoice with those who rejoice—but also to weep with those who weep.

So how should the Church respond? Talk with couples and pray with them. Ask how they are, in the weeks and even months after the miscarriage, and let them know that it’s okay to be sad, even for a longer time than what some people think is “normal”. Talk to them about how your church can help them honor their children and their loss.

Why does the Church’s witness matter so particularly here? If the Church claims that life begins with conception and that all lives matter, not honoring children who are miscarried makes the Church’s stance on the Sanctity of Life inconsistent at best and insincere at worst. In a world full of contradictions, where society can offer condolences after a miscarriage but celebrate the abortion of a “fetus” of the same age and development as a triumph for female autonomy and human rights, the Church’s voice and actions matter. Because if parents can grieve the loss of a miscarried child, a unique person, and the Church can acknowledge this loss, does this not bring with it the knowledge that all children in the womb are worthy of being honored?

So, Church, don’t allow awkwardness to stop you from speaking with grieving families in sympathy and understanding. Comfort those who need comfort. May we be a Church that rejoices in life and mourns the lives—however short—that have been lost.


by AFL Administrator Robin Ferguson


If you have experienced miscarriage or infant death or know someone who has, an excellent resource is A Precious Loss by Sharon Fox.  The book designed to provide insight into the grief process and offers suggestion for concrete coping methods which will lead to contentment.

Words Matter in Advocating

Words Matter in Advocating

Words matter. This article reminds us of the importance of words. When we use the
wrong words to describe a despicable action, people can be fooled into thinking
they support something good, when in reality if you support “reproductive
freedom” and “reproductive rights,” you are supporting the dismemberment
or poisoning of an unborn baby in the safety of the womb.

read more